How to use Instagram Reels and Educational Carousels to share your expertise

If you have an Instagram account for your business, you know that it’s a lot to keep up with. Not only are there a ton of features, they often change and new ones are introduced throughout the year. Even as a social media manager, I sometimes get overwhelmed, too.

Stories, Reels, IGTV, Lives, Shopping, Guides, Feed, plus captions, graphics, photos, your bio, messages, and engagement – that’s a lot for one person to handle.

If you have a team working alongside you, that’s a bonus. But for most of us solopreneurs and small business owners, it’s just us. So we need to manage our time well on Instagram to avoid overwhelm and burn out.

Here’s one way to do that:

Take a look at your best skills and then use the Instagram features that best pair with those skills.

Before I explain that, it’s important to note how important your Instagram foundations are: stories and feed. Start in those places.

Stories are where you nurture and connect with your audience. Your Feed includes all sorts of things like graphics, photos, and videos. This is where you grow and serve your audience with your expertise and relatable content.

It’s really difficult to grow on Instagram and build a community of ideal clients/customers without curating a valuable feed and consistent stories. So that’s why I say start in those two places.

Now back to my point about pairing your best skills with an Instagram feature.

Instagram users read content and watch content. I’m going to assume that you either enjoy writing or enjoy speaking. If you like both, that’s even better.

(simulation data from elsewhere)
+++
# Crystal structures (computed, machine-learned potential, ±3 kJ/mol per atom)

### Fe13O19
Space group P1 (No. 1), 32 atoms in the conventional cell
Cell: a = 2.978 Å, b = 11.001 Å, c = 11.312 Å, α = 61.54 °, β = 85.10 °, γ = 86.14 °
Fe ×1 at 0.0507 0.5707 0.8439; neighbours 6 O at 1.94–2.23 Å
Fe ×1 at 0.9483 0.4288 0.1558; neighbours 6 O at 1.93–2.15 Å
Fe ×1 at 0.5086 0.8192 0.5471; neighbours 6 O at 1.82–2.58 Å
Fe ×1 at 0.5241 0.1796 0.4538; neighbours 5 O at 1.86–2.12 Å
Fe ×1 at 0.5241 0.2918 0.9936; neighbours 6 O at 1.91–2.26 Å
Fe ×1 at 0.4603 0.7106 0.0055; neighbours 6 O at 1.92–2.40 Å
Fe ×1 at 0.0988 0.0655 0.2548; neighbours 5 O at 1.91–2.25 Å
Fe ×1 at 0.9135 0.9345 0.7447; neighbours 5 O at 1.97–2.40 Å
Fe ×1 at 0.4514 0.2231 0.6986; neighbours 5 O at 1.88–2.09 Å
Fe ×1 at 0.5449 0.7742 0.3016; neighbours 5 O at 1.86–2.09 Å
Fe ×1 at 0.9873 0.9994 0.0011; neighbours 6 O at 2.01–2.10 Å
Fe ×1 at 0.7350 0.5515 0.5825; neighbours 6 O at 1.94–2.17 Å
Fe ×1 at 0.2764 0.4478 0.4163; neighbours 6 O at 1.95–2.14 Å
O ×1 at 0.4883 0.4935 0.0024; neighbours 6 Fe at 2.10–2.40 Å
O ×1 at 0.0469 0.3807 0.8762; neighbours 3 Fe at 1.91–1.94 Å
O ×1 at 0.9374 0.6174 0.1244; neighbours 3 Fe at 1.92–1.96 Å
O ×1 at 0.9804 0.8776 0.6007; neighbours 3 Fe at 1.82–2.00 Å
O ×1 at 0.0543 0.1224 0.3931; neighbours 3 Fe at 1.86–1.93 Å
O ×1 at 0.6000 0.9415 0.3388; neighbours 4 Fe at 1.93–2.09 Å
O ×1 at 0.4127 0.0737 0.6499; neighbours 4 Fe at 1.96–2.04 Å
O ×1 at 0.0032 0.7358 0.8697; neighbours 4 Fe at 1.97–2.07 Å
O ×1 at 0.9674 0.2560 0.1359; neighbours 4 Fe at 1.91–2.13 Å
O ×1 at 0.5843 0.6216 0.7125; neighbours 4 Fe at 1.97–2.10 Å
O ×1 at 0.4176 0.3770 0.2870; neighbours 4 Fe at 1.96–2.12 Å
O ×1 at 0.2589 0.4251 0.6150; neighbours 4 Fe at 1.94–2.14 Å
O ×1 at 0.7494 0.5762 0.3850; neighbours 4 Fe at 1.95–2.12 Å
O ×1 at 0.8040 0.3023 0.5100; neighbours 4 Fe at 1.99–2.12 Å
O ×1 at 0.2059 0.7048 0.4849; neighbours 5 Fe at 2.00–2.58 Å
O ×1 at 0.0669 0.8401 0.1889; neighbours 3 Fe at 1.86–2.03 Å
O ×1 at 0.9261 0.1593 0.8148; neighbours 3 Fe at 1.88–2.01 Å
O ×1 at 0.5215 0.9070 0.9502; neighbours 4 Fe at 1.96–2.40 Å
O ×1 at 0.4514 0.0911 0.0611; neighbours 4 Fe at 1.98–2.25 Å
Volume 324.5 Å³ per formula unit, formation energy -4875 kJ/mol

---

### LiBiP2O7
Space group P2_1/c (No. 14), 44 atoms in the conventional cell
Cell: a = 8.044 Å, b = 4.923 Å, c = 14.265 Å, β = 110.57 °
Li ×4 at 0.5879 0.2319 0.2014; neighbours 5 O at 1.97–2.15 Å
Bi ×4 at 0.7582 0.2291 0.4649; neighbours 7 O at 2.28–2.77 Å
P ×4 at 0.2011 0.2430 0.6803; neighbours 4 O at 1.50–1.61 Å
P ×4 at 0.3066 0.2444 0.3928; neighbours 4 O at 1.52–1.60 Å
O ×4 at 0.7657 0.0460 0.8234; neighbours 1 P at 1.52 Å, 1 Li at 2.13 Å, 1 Bi at 2.32 Å
O ×4 at 0.9593 0.8632 0.4019; neighbours 1 P at 1.50 Å, 2 Bi at 2.44–2.77 Å
O ×4 at 0.2207 0.1484 0.9647; neighbours 1 P at 1.52 Å, 1 Bi at 2.28 Å
O ×4 at 0.3651 0.4232 0.1856; neighbours 1 P at 1.53 Å, 2 Li at 1.97–2.15 Å, 1 Bi at 2.52 Å
O ×4 at 0.8322 0.8094 0.2164; neighbours 2 P at 1.60 Å
O ×4 at 0.6636 0.4396 0.0959; neighbours 1 P at 1.52 Å, 1 Li at 2.08 Å, 1 Bi at 2.40 Å
O ×4 at 0.5246 0.8933 0.1019; neighbours 1 P at 1.52 Å, 1 Li at 2.13 Å, 1 Bi at 2.28 Å
Volume 132.2 Å³ per formula unit, formation energy -2449 kJ/mol

---

### MgCu2Ir4S8
Space group Imm2 (No. 44), 30 atoms in the conventional cell
Cell: a = 7.141 Å, b = 7.328 Å, c = 9.891 Å
Mg ×2 at 0.0000 0.0000 0.4598; neighbours 4 S at 2.27–2.50 Å
+++
-- end --

If you love writing, get really good at writing captions and create educational carousels.

Start your caption with a hook and end it with a call to action. Captions can be long or short. Mix it up depending on what graphic or photo you’re sharing. If something warrants a longer, blog-like caption, use line breaks and emojis to make it easier to read.

When your caption gets really, really long, turn that post into an educational carousel. A carousel simply means more than one photo or graphic when you upload, which allows the user to swipe left and right to see more. An educational carousel is a term that’s used on Instagram for carousels that include multiple slides of graphics that teach or inform on a particular topic.

People read quickly on social media and often skim for words or phrases that stand out. When you have really valuable info to share, putting it in a carousel format will likely get more engagement. It’s easier to consume and more enjoyable to look at. If you’re sharing valuable info in your captions, but you are NOT creating educational carousels, you are missing out on potential growth and engagement from your audience because your full caption is only visible if someone clicks on it.

Repurposing tip: Look back at a recent post that had a really long caption. Can that caption be turned into a carousel? Create it using Canva or another design program like Illustrator, or work with a brand designer to create templates that you can use.

IF YOU love speaking, training, and coaching, short-form video is your new best friend.

Don’t waste your time on Instagram trying to write the perfect caption or create a branded graphic when you could just say what you want to say in a Reel. Especially if you don’t even like writing!

Short-form videos are entertaining, easily consumable, and the algorithm loves them. Connect with your audience by using Reels and going Live. IGTV is great for longer videos if you have more to say than what can fit in a 30-second Reel.

Video is the quickest way to grow on social media, so if you are a great speaker or you want to get better at showing your face on camera, Instagram Reels are where you should focus your time. The beauty of social media is that videos don’t have to be perfect. Done is better than perfect.

Repurposing tip: Look back at your Story archive or past feeds posts. Was there a teachable moment that can be repurposed into a Reel? Answer an FAQ, teach a how-to, or share one of your best tips.

So are you a writer or a speaker or both? Will your feed be filled with videos like Reels or inspiring and educational words in captions and graphics?

You’re using Instagram for your business because you have something to say and something to share – at least I hope so!

Share your expertise in ways that come naturally to you. Your audience will connect with that because it shows authenticity. If you’re trying to be someone you're not, you’ll quickly burn out.

There isn’t a one size fits all for Instagram strategy. There isn’t a magic formula for instant success. Lean into your strengths and share your message the best way you know how.
